Habitat Expands In Northern India With Partnership Strategy * * * * Habitat To Provide Financing And Expertise To Projects Run By Partners

September 15, 2005

Heading north: Habitat’s program moves into new areas where the need for decent housing is still overwhelming

DELHI, 15 September 2005: On-the-ground work is set to start this month on a series of pilot projects with a range of new partnerships that will see Habitat for Humanity India move into new areas in the north of the country. The pilot projects could eventually pave the way for larger schemes designed to benefit thousands of poor families in hundreds of villages.

At this stage, Habitat is providing funds and expertise to boost sustainable house-building skills as well as to deliver direct benefits in the form of permanent homes to nearly 600 families in at least 150 villages in four northern states.

The new projects involve three new partnerships and one with an existing partner as well as innovative models of spreading the Habitat concept.

The pilot schemes all involve a Save & Build-style micro-financing to finance home repairs and construction. In each case, one-third of the costs are borne by the new homeowners, one-third come in the form of an inflation-adjusted, no-profit loan from Habitat, with the remaining one-third provided by the local partner.

In the past, Habitat’s work in India has been largely in the south and has relied on the traditional Habitat affiliate model where concerned citizens form volunteer groups lead and manage Habitat’s program in their communities.

The projects in brief:

Homes and Skills in Bundelkhand Habitat will work with Development Alternatives in a drought-prone area of central India known as Bundelkhand, one of the poorest rural parts of the country. DA is a well-established microfinance group that has strong roots in the area, which straddle the states of Uttar Pradesh and Madhya Pradesh.

Habitat is supplying financing and technical support for a Save & Build-style project to provide homes for 100 landless and marginal farming families in ten rural villages. The scheme is to be implemented by DA.

Two other key components of the US170,000 project are training 20 masons at one of DA’s existing building centers as well as establishing village building committees to plan future improvements in community housing.

Pasted in at this point: calculated results
=====
Calculated positions (Å), a relaxed molecule. Atoms in the order of the SMILES, hydrogens last

14
C4H7BO2
O 0.687 -2.916 0.173
C 1.253 -1.905 0.511
C 1.097 -0.586 -0.176
B 0.333 0.452 0.711
C -0.659 1.445 0.074
C -1.754 0.823 -0.724
O -0.719 1.517 -1.372
H 1.910 -1.904 1.400
H 0.675 -0.703 -1.172
H 2.095 -0.135 -0.273
H 0.487 0.465 1.894
H -0.925 2.381 0.551
H -2.719 1.313 -0.717
H -1.762 -0.250 -0.877

Bonds of each atom but hydrogen, with their lengths:
O1: C2 1.207
C2: O1 1.207, C3 1.495, H8 1.105
C3: C2 1.495, B4 1.565, H9 1.088, H10 1.099
B4: C3 1.565, C5 1.541, H11 1.193
C5: B4 1.541, C6 1.491, O7 1.449, H12 1.084
C6: C5 1.491, O7 1.405, H13 1.082, H14 1.084
O7: C5 1.449, C6 1.405

Double bond: O1=C2

SMILES: O=CCB[C@@H]1CO1

* * *

# Calculated acidities (isolated molecules, 298.15 K, machine-learned potential, ±0.6 kcal/mol)

## CCC=C(O)Cc1ccc(C(F)(F)F)cc1

ion formed: atom; deprotonation enthalpy (kcal/mol)
CCC=C([O-])Cc1ccc(C(F)(F)F)cc1: O; 344.8

## COc1cc2c[nH]cc2nn1

COc1cc2c[n-]cc2nn1: N; 335.1

## NCNC(C=Cc1ccc2cnnnc2c1)c1cn[nH]c1F

NCNC(C=Cc1ccc2cnnnc2c1)c1cn[n-]c1F: N; 331.5
NC[N-]C(C=Cc1ccc2cnnnc2c1)c1cn[nH]c1F: N; 366.3

## CC(=O)N1CCC(C#N)CC1=O

CC(=O)N1CCC(C#N)[CH-]C1=O: C; 346.8
[CH2-]C(=O)N1CCC(C#N)CC1=O: C; 358.4
CC(=O)N1CC[C-](C#N)CC1=O: C; 359.5

## O=[N+]([O-])c1cccc(S(=O)(=O)NCS)c1

O=[N+]([O-])c1cccc(S(=O)(=O)NC[S-])c1: S; 327.8
O=[N+]([O-])c1cccc(S(=O)(=O)[N-]CS)c1: N; 328.1
=====

A secular non-profit organization, DA operates a well-entrenched developed micro-credit network in Bundelkhand providing micro-loans to the poor, especially women, for income-generating projects. Whether producing textiles, pottery or building materials, DA’s emphasis is on using local, appropriate and environmentally-sound technologies.

Habitat is lending up to one third of house costs to prospective project homeowners, local branches of the State Bank of India are providing one third, with homeowners providing the final one third in cash or kind.

The pilot phase of the project is expected to last 18 months, with a second 24-month phase reaching a further 200 families in ten more villages, to be carried out later.

Explained Vincent Thakur, program advisor for Habitat for Humanity India’s northern operations, “We know one immediate impact of adequate shelter and infrastructure is on the burden to repair and maintain kutcha or existing houses.”

Proper homes lead to better health and adequate space for poor families to work on income-generating activities. A decent home enhances social security and stability allowing families to concentrate on livelihood activities, he added.

Housing Empowered by Women’s Groups Habitat’s work in India is now taking it into the arid northwest. It is contributing to a project that will boost the capabilities of the Social Centre for Rural Initiative and Advancement, a group that has long organized women’s groups, known as sangathans, and provided micro-credit loans to fund alternative sources of income for subsistence-level farming families, few of whom own their own land. SCRIA emphasizes village-level decision-making in all its work.

Habitat’s support will allow families to carry out repairs, renovations and additions to their homes. The scheme targets families in 100 villages across southern Haryana and north and northwest Rajasthan, a desert-like area about three hours’ drive from Delhi.

The sangathans will select which members need the housing loans.

The 18-month project will cost about US365,000. Homeowner families will contribute one third of the cost. SCRIA will provide one third; it receives untied funds from the Indian government for housing improvements as well as money from the European Union and various Western governments.

“In the past, SCRIA support for improving housing and sanitation has been constrained by a lack of funds,” said Thakur. “Habitat’s backing will help our partner to reach a greater number of people.”

Drug Company Fosters Corporate Social Responsibility Habitat is funding housing loans for homeowners in 40 villages and also helping villagers learn to build and maintain their own homes in the northern state of Madhya Pradesh.

Habitat is to support the work of Lupin Pharmaceutical which has a strong corporate social responsibility program in the rural area. Over the years, Lupin has helped with building and running schools, medical facilities, irrigation and roads as well as training and providing micro-credit loans for women’s self-help groups

During the first 12-month phase of the project, Habitat and Lupin will work with ten communities to build 100 permanent houses with proper sanitation and kitchen facilities, and access to a safe water supply. Currently the villagers live in temporary structures with inadequate water, sanitation and drainage systems.

The three-year, three-phase US205,000 project should provide pakka or permanent homes for at least 600 families.

Again Habitat is providing one third of the funds through a no-interest, inflation-adjusted loan, with homeowners providing one third in cash and kind. Lupin provides the remainder through a soft loan.

Lupin’s work is supported by the Indian government; it is involved in a national program under which it develops building construction centers and a model house which can then be replicated. The program also experiments with new building techniques, using materials such as cement and hollow bricks.

“Homes of Hope” with Delhi Partner Recently Habitat began working in the capital Delhi through a partnership with Delhi-based Discipleship Centre to repair and renovate houses with residents of a slum relocation colony (www.hfhap.org/news/india_002.html ). The project, known as “Homes of Hope” will benefit 33 families during the first year of this three-year US32,000 project.

Habitat has partnered with the Discipleship Centre on other projects in the south of the country, including tsunami recovery efforts.

Homes of Hope plans to benefit a total of 120 families by the end of the project, which will take place in Madanpur Khadar, south Delhi, one of 47 government resettlement colonies for migrants relocated from slum areas in the city.

Homeowners will be active participants in the building process, contributing to costs through sweat equity and savings.

In addition, the Discipleship Centre will be supporting education opportunities for homeowners’ children as well as sponsoring healthcare programs and helping homeowners find ways to improve their income.